Georgia Lawn Care Tips

Keeping up with your lawn can go a long way toward securing the overall health of your grass year-round. There are many tips you can introduce to your lawn that can help sustain a good habit of proper yard work. In this blog, we will discuss the many tips you can try out to improve your lawn.
Lawn Mowing Tips for Georgia Grass
Lawn mowing is important, and how you mow determines the quality of your lawn. We will provide you with tips and techniques to help you keep your lawn looking clean and healthy. Improper mowing increases negative effects, giving weeds, diseases, and insects the upper hand.
General Grass Cutting Rules
These Rules will keep your grass looking good, healthy, vigorous, tolerating drought and prepared to fight pest invasions.
- Mow high (1 to 2” ) for most warm-season lawns (3-4”) cool season.
- Mow frequently. once a week recommended during the growing season.
- Don’t remove more than 1/3 of the growth.
- Keep your mower blades sharp.
- Don’t bag your clippings – “grasscycling” (mulching) leaf blades hold 30% of nutrients in the lawn.
- Don’t cut in the same direction every time.
- Blow clippings off walks, driveways, and streets back onto lawns.
#1 - Cut High
Most lawns should be mowed in the 1 to 4 inches range – depending on the grass type. Warm-season grasses – Bermuda grass, Zoysia, and centipede grass should be mowed 1-2″.
Fescue- a cool-season grass should be kept 3-4” during the summer and 2-3” during the winter.
Cutting grass too short results in:
- Reduced vigor
- Fewer roots
- More frequent cuttings
- Will require more water and fertilizers
- More weeds
- Less resistant to diseases and insect attacks
Taller grass:
- Root deeper and tolerate drought better
- Cool the soil and reduce evaporation
- Shade weed seeds from the sun so they don’t germinate
Summer Lawn Mowing Tips: If you are growing cool-season grasses, it is a good idea to raise the height of the cut during summer heat. Cutting warm-season grasses low in the summer will improve quality. Prepare them for winter by raising the height in the fall.
#2 - Cut Frequently
Cut your lawn frequently…before it gets too long.
Proper lawn mowing removes no more than 1/3 of the total length of the leaf blade.
The 1/3 Rule: Cut your lawn often enough so no more than 1/3 of the grass height is removed at any single cutting. For example, If your mowing height is 2 inches – mow the grass when it is 3 inches tall. You may have to mow every three to four days during the spring/early summer when the grass is actively growing. But only once every seven to 10 days when growth is slowed by heat, drought, or cold.
Warm-season grasses – such as zoysia or Bermuda grass – should be cut at lower heights. The more frequent you mow lawns that are maintained short the nicer they will look.
#3 - Keep Your Blades Sharp
- Sharpen Your Lawn Mower Blades
- Sharp blades give your lawn a clean, manicured look.
- Dull blades tear, shred and bruise grass leaves instead of cutting them cleanly. The frayed leaves turn brown and then white, making your lawn look ugly.
- Cutting grass with dull mower blades increases water loss and leaves entrances for disease.
#4 - Grasscycling: Let the Clippings Fall
Don’t bag the clippings! Leave them on your lawn to decompose naturally. Grass clippings decompose quickly and are a source of nutrients and organic matter. Did you know that about 30% of the nitrogen in your lawn fertilizer is removed with grass clippings?
#5 - Protect Our Rivers and Lakes: Cleanup Clippings
Keep grass clippings on the lawn and out of streets, driveways and sidewalks. Sweep or blow them back into your yard. Grass clippings are full of nutrients – they are basically fertilizer – and when left on sidewalks, driveways or in the road they will wash into storm drains and find their way into our rivers and lakes.
Lawn Watering Tips
Keeping your lawn watered goes a long way toward how you can keep your grass healthy. Although watering is important, you never want to over-water as this can do even more harm.
How often should I water my lawn?
A general rule of thumb is to provide your lawn with 1 to 1.5 inches of water per week, from irrigation or rainfall. A good way to check moisture penetration is to probe the soil with a screwdriver or similar object. How often you water will vary based on where you live and what type of soil you have. In order to conserve water and give grass just what it needs, it’ll help you to understand the factors that influence irrigation frequency.
Grass Type
Different grass types require different amounts of water. For example, Warm-season grasses, such as Bermuda grass, Zoysia and Centipede, thrive in warm conditions, developing deep root systems that make them better able to withstand drought. In general, warm-season grasses require 20 percent less water than cool-season types. A healthy lawn of tall fescue has a deep root system and the highest drought tolerance of cool-season turf types.
Different types of soil absorb and retain moisture differently:
- Sandy soil will absorb water quickly and needs less water.
- Loam soil will absorb water evenly without puddling or runoff
- Clay soil absorbs water slowly and can cause runoff when water is applied too quickly.
- Clay also holds water longer which makes it slower to dry out.
Different regions receive different amounts of rainfall and summer weather conditions, which influences irrigation needs. Grass needs the most water when heat, drought, low humidity, and high winds prevail.
Lawn Age
There’s one other key when determining irrigation frequency. While all lawns need consistent moisture to remain green and healthy, newly planted lawns are in a critical stage for the first year. Don’t rely solely on rainfall to establish a healthy, deep root system – provide supplemental irrigation during the first year of growth.
Watering Without Waste
During the scorching hot months of summer, conservation is key when it comes to watering and lawn care. Here are a few tips to ensure that not a drop of water goes to waste when watering your lawn this summer.
Choose a Smart Irrigation System
For small lawns, try a hose-end sprinkler. Use a timer of some sort (even an oven timer will work) to help you remember to turn it off. With in-ground irrigation systems, use low-volume, low-angle sprinklers with heads that suit the size of the area you’re watering. Angle heads as low as possible to minimize evaporation. If you spot a fog or fine mist, the system pressure is too high. Newer rotary nozzles (also called stream sprays or rotators) apply water slowly and evenly.
- Watch water distribution: to ensure you’re not watering hard surfaces (causing runoff) or creating puddling on the lawn (applying too much water too quickly for soil to absorb).
- Tinker with timing: Add a smart timer that adjusts irrigation based on local weather conditions such as rainfall, temperature, and even evapotranspiration rates. Water an hour or two before sunrise to minimize evaporation and take advantage of calmer winds. Time irrigation to avoid high water use hours in your household. Avoid night irrigation to prevent disease.
- Fine-tune the duration: Measure how much water your system releases by evenly spacing six (or more) straight-sided containers (such as tuna fish or cat food cans) in the area you’re watering. Run your irrigation system for 20 minutes. Measure the amount of water in individual cans, adding them and dividing by the number of cans to get an average. Multiply the average by three to determine how much water your system releases in an hour. You can also hire Legacy Group to perform an Irrigation Audit for you.
- Shorten cycles: With clay soils, slopes, and other areas where water runs off quickly, use short watering cycles and more of them on separate days to minimize runoff.
- Inspect the system: Two clues that valves need to be repaired or replaced are leaking sprinklers or water-filled valve boxes. Fix leaks or unclog heads according to the manufacturer’s instructions.
- Reset frequently: At least seasonally, reset your watering schedule. Check with your local water authority for recommended irrigation schedules based on records of average weather conditions.
If you don't have the time to care for your lawn, Legacy Lawn Care offers lawn care in Monroe and throughout the greater Atlanta area. Our technicians offer services, including fertilization and weed control, core aeration, mosquito control, and more!

Starting at the line with "C#CCCCC[S]: C#CCCCC[S-];", write out the rest of the lines further down.

'''
Calculated reaction enthalpies from bond strengths (isolated molecules, 298.15 K, bond dissociation enthalpies in kcal/mol, machine-learned potential, ±0.5 kcal/mol)

NC(C=O)c1ccoc1 + Br -> O=CBr + NCc1ccoc1
Broken: C-C in NC(C=O)c1ccoc1 67.7, Br-H in Br 87.2
Formed: C-Br in O=CBr 67.7, C-H in NCc1ccoc1 83.5
ΔH = 154.9 - 151.2 = 3.7 kcal/mol

NC(CO)C1CC1 + Br -> OCC(Br)C1CC1 + N
Broken: C-N in NC(CO)C1CC1 87.0, Br-H in Br 87.2
Formed: C-Br in OCC(Br)C1CC1 71.0, N-H in N 107.2
ΔH = 174.2 - 178.2 = -4.0 kcal/mol

NC(F)Sc1nnon1 + F -> Fc1nnon1 + NC(F)S
Broken: C-S in NC(F)Sc1nnon1 96.7, F-H in F 136.3
Formed: C-F in Fc1nnon1 130.4, S-H in NC(F)S 89.2
ΔH = 233.0 - 219.6 = 13.4 kcal/mol


## Electron affinities of radicals, computed (gas phase, 298.15 K, ±0.6 kcal/mol)

radical: anion; electron affinity (kcal/mol)
Cc1ccc(C=NC(=O)CC[NH])cc1: Cc1ccc(C=NC(=O)CC[NH-])cc1; 26.9
CN(C)[C]1COC1=O: CN(C)[C-]1COC1=O; 28.9
O=C1CCC(F)C[C]1O: O=C1CCC(F)C[C-]1O; 35.9
COC(=O)[CH]N=C(COC(F)(F)F)OC: COC(=O)[CH-]N=C(COC(F)(F)F)OC; 44.1
CC(C)(C)c1cccc(NC(=O)[CH]S)c1: CC(C)(C)c1cccc(NC(=O)[CH-]S)c1; 45.9
C#CCCCC[S]: C#CCCCC[S-]; 50.0
O=C1[CH]CC(F)CC1O: O=C1[CH-]CC(F)CC1O; 51.9
Cc1ccc(C=NC(=O)[CH]CN)cc1: Cc1ccc(C=NC(=O)[CH-]CN)cc1; 53.2
[O]C1CC(F)CCC1=O: O=C1CCC(F)CC1[O-]; 64.9
CC(C)(C)c1cccc(NC(=O)C[S])c1: CC(C)(C)c1cccc(NC(=O)C[S-])c1; 66.3
CC(C)(C)c1cccc([N]C(=O)CS)c1: CC(C)(C)c1cccc([N-]C(=O)CS)c1; 69.3
[C]#CCCCCS: [C-]#CCCCCS; 71.8
O=C([N]c1ccon1)Nc1cnccn1: O=C([N-]c1ccon1)Nc1cnccn1; 80.3
O=C([N]c1cnccn1)Nc1ccon1: O=C([N-]c1cnccn1)Nc1ccon1; 82.5
'''

C#CCCCC[S]: C#CCCCC[S-]; 50.0
O=C1[CH]CC(F)CC1O: O=C1[CH-]CC(F)CC1O; 51.9
Cc1ccc(C=NC(=O)[CH]CN)cc1: Cc1ccc(C=NC(=O)[CH-]CN)cc1; 53.2
[O]C1CC(F)CCC1=O: O=C1CCC(F)CC1[O-]; 64.9
CC(C)(C)c1cccc(NC(=O)C[S])c1: CC(C)(C)c1cccc(NC(=O)C[S-])c1; 66.3
CC(C)(C)c1cccc([N]C(=O)CS)c1: CC(C)(C)c1cccc([N-]C(=O)CS)c1; 69.3
[C]#CCCCCS: [C-]#CCCCCS; 71.8
O=C([N]c1ccon1)Nc1cnccn1: O=C([N-]c1ccon1)Nc1cnccn1; 80.3
O=C([N]c1cnccn1)Nc1ccon1: O=C([N-]c1cnccn1)Nc1ccon1; 82.5